A review by gillian_fx
Delirium by J.F. Penn

Unrelated to the text above, a table of results:
~~~
Relaxed crystal structure (computed, machine-learned potential, ±0.7 kcal/mol per atom)

Mg2Te3O9
Space group P2_1/c (No. 14), 56 atoms in the conventional cell
Cell: a = 9.312 Å, b = 7.122 Å, c = 12.609 Å, β = 124.66 °
Mg ×4 at 0.3877 0.8789 0.8654; neighbours 6 O at 2.08–2.43 Å
Mg ×4 at 0.3840 0.3803 0.8624; neighbours 6 O at 2.00–2.32 Å
Te ×4 at 0.0016 0.1315 0.7501; neighbours 6 O at 1.85–1.97 Å
Te ×4 at 0.2247 0.1118 0.5588; neighbours 4 O at 1.88–2.26 Å
Te ×4 at 0.2454 0.6211 0.5760; neighbours 3 O at 1.86–1.91 Å
O ×4 at 0.0702 0.5675 0.9261; neighbours 2 Te at 1.94–1.97 Å
O ×4 at 0.0767 0.1967 0.9228; neighbours 2 Te at 1.93–2.00 Å
O ×4 at 0.0030 0.8817 0.8030; neighbours 2 Te at 1.90 Å
O ×4 at 0.2332 0.6401 0.8138; neighbours 1 Te at 1.85 Å, 2 Mg at 2.08–2.19 Å
O ×4 at 0.2332 0.1192 0.8040; neighbours 1 Te at 1.86 Å, 2 Mg at 2.08–2.19 Å
O ×4 at 0.3248 0.8444 0.6764; neighbours 2 Te at 1.90–2.26 Å, 1 Mg at 2.12 Å
O ×4 at 0.3469 0.4226 0.6913; neighbours 1 Te at 1.86 Å, 1 Mg at 2.00 Å
O ×4 at 0.5713 0.1250 0.9499; neighbours 1 Te at 1.91 Å, 3 Mg at 2.14–2.32 Å
O ×4 at 0.5887 0.6154 0.9601; neighbours 1 Te at 1.88 Å, 3 Mg at 2.10–2.43 Å
Volume 171.9 Å³ per formula unit, formation energy -551 kcal/mol

* * *

Reactions of solids, 0 K

MgTe + CaCl2 ⟶ MgCl2 + CaTe   -1 ± 14 kJ/mol
Gd2S3 + Lu2O3 ⟶ Gd2O3 + Lu2S3   106 ± 20 kJ/mol
2 Li3N + 3 BeTe ⟶ 3 Li2Te + Be3N2   -985 ± 50 kJ/mol
YN + NdF3 ⟶ YF3 + NdN   32 ± 20 kJ/mol
2 K2Se + ZrI4 ⟶ 4 KI + ZrSe2   -516 ± 30 kJ/mol
Sr3N2 + Ga2Se3 ⟶ 3 SrSe + 2 GaN   -998 ± 30 kJ/mol
3 Li2Te + 2 NdF3 ⟶ 6 LiF + Nd2Te3   -109 ± 50 kJ/mol
K2O + ZnS ⟶ K2S + ZnO   -163 ± 11 kJ/mol

* * *

Median bond lengths in relaxed crystals

| bond | neighbours | average length, median (Å) | average length, middle 80% (Å) | crystals | example |
| --- | --- | --- | --- | --- | --- |
| Mg(II)–Te | 4 | 2.77 | 2.77–2.78 | 5 | MgCdTe2 |
~~~
(end of the data)


J.F. Penn’s Delirium is like Nancy Drew on acid. J.F. delivers a sensory overload on this one, by that I mean the way she describes everything from the oil slick on the street to the smell of rotted bodies, really takes the reader to that place in the story. At times I felt like there was too much information that didn’t really move the scenes forward but other times they worked really well. These books are not for the faint of heart, if you really get engaged in a book to where you smell and see the locations be aware.

I would have loved to learn more about Blake Daniel, I loved his character from the first novel in the series, Desecration. We got a little teaser about him when we found out that his estranged father was dying and he returned home. We even met his mother, but all of that was glazed over.
Blake has special powers that allows him to see the history of an object by holding on to it. Neat right? Not so much if you’re Blake, some of the things that he sees are absolutely horrendous! One scene that stuck out in my mind was of him seeing demons opening his dying father’s skull and eating his brain. Blake finds his father’s grimoire, and of course I wanted to know more, but Blake was kidnapped and that was kind of the end of that.

Pasted in at this point: calculated results
~~~
# Crystal structure (computed, from a machine-learned potential, ±0.03 eV/atom)

### Ni2Hg2SF6
Space group Fd-3m (No. 227), 88 atoms in the conventional cell, origin choice 2
Cell: a = 10.650 Å
Ni ×16 at 0.5000 0.2500 0.7500
Hg ×16 at 0.0000 0.7500 0.2500
S ×8 at 0.3750 0.8750 0.8750
F ×48 at 0.4308 0.1250 0.6250
Volume 151.0 Å³ per formula unit, formation energy -1.762 eV/atom
~~~

I would have liked to see more interaction between Blake and Jamie, they have such awesome similarities; they are both such broken characters and it left me yearning for them to turn to each other. Their paths crossed when Jamie asked him to help her on a case she was working on (Jamie is a detective), but Blake declined because he was dealing with facing his dying father who treated him like a demon seed all his life. By the way, his father was a man of the cloth. Jamie and Blake meet again towards the end. I’m not going to say more on that because I don’t want to give away anything. I would have prefered to read more about Blake than the politician. I love the way it ended, it had me shouting “you go girl!” about Jamie’s character’s making the decision to make her own destiny.

Overall I enjoyed this story but it didn’t connect for me like Desecration. Thank goodness I bought the next book in the series, Deviance I started reading it right away. It is the final book in the trilogy and I can’t wait to see where J.F. takes it.

One of the things I really love about J.F.’s novels are the research that she puts into it to make sure everything is accurate. At the back of the book she shares her experiences and I really appreciate that. Thank you J.F. for reminding us that we all have a little “crazy” in us and that is quite normal.